== Material ==
'''
# Crystal structure (computed, ±0.03 eV per atom)

BaMg14CoO16
Space group Pm (No. 6), 32 atoms in the conventional cell
Cell: a = 8.719 Å, b = 4.232 Å, c = 8.833 Å, β = 90.09 °
Ba ×1 at 0.4830 0.0000 0.9783; neighbours 8 O at 2.26–3.44 Å
Mg ×1 at 0.9993 0.0000 0.4992; neighbours 6 O at 2.08–2.14 Å
Mg ×1 at 0.5023 0.0000 0.4890; neighbours 6 O at 1.92–2.25 Å
Mg ×1 at 0.2170 0.5000 0.0088; neighbours 5 O at 1.96–2.21 Å
Mg ×1 at 0.7623 0.5000 0.0120; neighbours 6 O at 1.95–2.38 Å
Mg ×1 at 0.2478 0.5000 0.4906; neighbours 6 O at 2.12–2.41 Å
Mg ×1 at 0.7592 0.5000 0.4971; neighbours 6 O at 2.06–2.29 Å
Mg ×1 at 0.9946 0.5000 0.7501; neighbours 6 O at 2.12–2.33 Å
Mg ×1 at 0.5055 0.5000 0.7126; neighbours 5 O at 1.96–2.18 Å
Mg ×1 at 0.9980 0.5000 0.2590; neighbours 6 O at 2.05–2.31 Å
Mg ×1 at 0.5085 0.5000 0.2629; neighbours 6 O at 1.93–2.32 Å
Mg ×1 at 0.2385 0.0000 0.7331; neighbours 6 O at 2.07–2.48 Å
Mg ×1 at 0.7571 0.0000 0.7383; neighbours 6 O at 2.11–2.32 Å
Mg ×1 at 0.2417 0.0000 0.2565; neighbours 6 O at 2.11–2.25 Å
Mg ×1 at 0.7547 0.0000 0.2563; neighbours 6 O at 2.12–2.26 Å
Co ×1 at 0.9906 0.0000 0.0042; neighbours 6 O at 1.92–2.34 Å
O ×1 at 0.0009 0.0000 0.7390; neighbours 5 Mg at 2.07–2.13 Å, 1 Co at 2.34 Å
O ×1 at 0.5055 0.0000 0.7067; neighbours 5 Mg at 1.92–2.34 Å, 1 Ba at 2.41 Å
O ×1 at 0.9993 0.0000 0.2639; neighbours 5 Mg at 2.08–2.13 Å, 1 Co at 2.29 Å
O ×1 at 0.4998 0.0000 0.2712; neighbours 5 Mg at 1.92–2.25 Å, 1 Ba at 2.59 Å
O ×1 at 0.2611 0.5000 0.7626; neighbours 6 Mg at 2.14–2.41 Å, 2 Ba at 3.44 Å
O ×1 at 0.7473 0.5000 0.7434; neighbours 6 Mg at 2.12–2.38 Å
O ×1 at 0.2427 0.5000 0.2492; neighbours 6 Mg at 2.12–2.32 Å
O ×1 at 0.7634 0.5000 0.2634; neighbours 6 Mg at 2.05–2.22 Å
O ×1 at 0.9922 0.5000 0.9971; neighbours 4 Mg at 1.96–2.31 Å, 2 Co at 2.12 Å
O ×1 at 0.5418 0.5000 0.0470; neighbours 2 Mg at 1.93–1.95 Å, 2 Ba at 2.26 Å
O ×1 at 0.0056 0.5000 0.5061; neighbours 6 Mg at 2.12–2.18 Å
O ×1 at 0.4968 0.5000 0.4910; neighbours 6 Mg at 1.96–2.29 Å
O ×1 at 0.2109 0.0000 0.0122; neighbours 1 Co at 1.92 Å, 4 Mg at 2.12–2.48 Å, 1 Ba at 2.39 Å
O ×1 at 0.7705 0.0000 0.0008; neighbours 1 Co at 1.92 Å, 4 Mg at 2.12–2.32 Å, 1 Ba at 2.51 Å
O ×1 at 0.2444 0.0000 0.4991; neighbours 6 Mg at 2.07–2.25 Å
O ×1 at 0.7576 0.0000 0.4992; neighbours 6 Mg at 2.11–2.23 Å
Volume 325.9 Å³ per formula unit, formation energy -90.21 eV per formula unit


Relaxed crystal structures (calculated, machine-learned potential, ±1.5 kcal/mol per atom)

ThCoAl
Space group P-62m (No. 189), 9 atoms in the conventional cell
Cell: a = 7.031 Å, c = 4.002 Å
Th ×3 at 0.5798 0.0000 0.5000; neighbours 6 Co at 2.90–4.08 Å, 6 Al at 3.18–3.25 Å, 8 Th at 3.65–5.12 Å
Al ×3 at 0.2274 0.0000 0.0000; neighbours 4 Co at 2.56–2.79 Å, 2 Al at 2.77 Å, 6 Th at 3.18–3.25 Å
Co ×2 at 0.3333 0.6667 0.0000; neighbours 3 Al at 2.79 Å, 6 Th at 2.90 Å
Co ×1 at 0.0000 0.0000 0.5000; neighbours 6 Al at 2.56 Å, 6 Th at 2.95–4.08 Å
Volume 57.1 Å³ per formula unit, formation energy −35 kcal/mol

ThCo3Al2
Space group Cmmm (No. 65), 12 atoms in the conventional cell
Cell: a = 5.269 Å, b = 8.547 Å, c = 4.115 Å
Th ×2 at 0.5000 0.0000 0.5000; neighbours 10 Co at 2.93–3.34 Å, 8 Al at 3.25 Å, 6 Th at 4.11–5.02 Å
Al ×4 at 0.7500 0.7500 0.0000; neighbours 6 Co at 2.51–2.57 Å, 2 Al at 2.63 Å, 4 Th at 3.25 Å
Co ×4 at 0.5000 0.3428 0.5000; neighbours 5 Co at 2.46–3.08 Å, 4 Al at 2.57 Å, 3 Th at 2.93–2.96 Å
Co ×2 at 0.5000 0.5000 0.0000; neighbours 4 Co at 2.46 Å, 4 Al at 2.51 Å, 4 Th at 3.34 Å
'''

== Request ==
Starting at the line with "1.96–2.31 Å,", write out the rest of the lines further up.

== Reply ==
O ×1 at 0.9922 0.5000 0.9971; neighbours 4 Mg at 1.96–2.31 Å, 2 Co at 2.12 Å
O ×1 at 0.5418 0.5000 0.0470; neighbours 2 Mg at 1.93–1.95 Å, 2 Ba at 2.26 Å
O ×1 at 0.0056 0.5000 0.5061; neighbours 6 Mg at 2.12–2.18 Å
O ×1 at 0.4968 0.5000 0.4910; neighbours 6 Mg at 1.96–2.29 Å
O ×1 at 0.2109 0.0000 0.0122; neighbours 1 Co at 1.92 Å, 4 Mg at 2.12–2.48 Å, 1 Ba at 2.39 Å
O ×1 at 0.7705 0.0000 0.0008; neighbours 1 Co at 1.92 Å, 4 Mg at 2.12–2.32 Å, 1 Ba at 2.51 Å
O ×1 at 0.2444 0.0000 0.4991; neighbours 6 Mg at 2.07–2.25 Å
O ×1 at 0.7576 0.0000 0.4992; neighbours 6 Mg at 2.11–2.23 Å
Volume 325.9 Å³ per formula unit, formation energy -90.21 eV per formula unit


Relaxed crystal structures (calculated, machine-learned potential, ±1.5 kcal/mol per atom)

ThCoAl
Space group P-62m (No. 189), 9 atoms in the conventional cell
Cell: a = 7.031 Å, c = 4.002 Å
Th ×3 at 0.5798 0.0000 0.5000; neighbours 6 Co at 2.90–4.08 Å, 6 Al at 3.18–3.25 Å, 8 Th at 3.65–5.12 Å
Al ×3 at 0.2274 0.0000 0.0000; neighbours 4 Co at 2.56–2.79 Å, 2 Al at 2.77 Å, 6 Th at 3.18–3.25 Å
Co ×2 at 0.3333 0.6667 0.0000; neighbours 3 Al at 2.79 Å, 6 Th at 2.90 Å
Co ×1 at 0.0000 0.0000 0.5000; neighbours 6 Al at 2.56 Å, 6 Th at 2.95–4.08 Å
Volume 57.1 Å³ per formula unit, formation energy −35 kcal/mol

ThCo3Al2
Space group Cmmm (No. 65), 12 atoms in the conventional cell
Cell: a = 5.269 Å, b = 8.547 Å, c = 4.115 Å
Th ×2 at 0.5000 0.0000 0.5000; neighbours 10 Co at 2.93–3.34 Å, 8 Al at 3.25 Å, 6 Th at 4.11–5.02 Å
Al ×4 at 0.7500 0.7500 0.0000; neighbours 6 Co at 2.51–2.57 Å, 2 Al at 2.63 Å, 4 Th at 3.25 Å
Co ×4 at 0.5000 0.3428 0.5000; neighbours 5 Co at 2.46–3.08 Å, 4 Al at 2.57 Å, 3 Th at 2.93–2.96 Å
Co ×2 at 0.5000 0.5000 0.0000; neighbours 4 Co at 2.46 Å, 4 Al at 2.51 Å, 4 Th at 3.34 Å